~~~
Crystal structures (calculated, from a machine-learned potential, ±0.05 eV/atom)

EuCo2As2
Space group I4/mmm (No. 139), 10 atoms in the conventional cell
Cell: a = 3.863 Å, c = 11.730 Å
Eu ×2 at 0.5000 0.5000 0.5000; neighbours 8 As at 3.18 Å, 8 Co at 3.51 Å, 4 Eu at 3.86 Å
Co ×4 at 0.5000 0.0000 0.7500; neighbours 4 As at 2.33 Å, 4 Co at 2.73 Å, 4 Eu at 3.51 Å
As ×4 at 0.5000 0.5000 0.8607; neighbours 4 Co at 2.33 Å, 4 Eu at 3.18 Å
Volume 87.5 Å³ per formula unit, formation energy -0.729 eV/atom
Same arrangement of atoms: SrRh2As2, KRu2P2, BaIr2P2

Nb2P3O12
Space group P-1 (No. 2), 34 atoms in the conventional cell
Cell: a = 8.676 Å, b = 8.692 Å, c = 8.875 Å, α = 60.86 °, β = 61.38 °, γ = 60.19 °
Nb ×2 at 0.8578 0.8614 0.4224; neighbours 6 O at 1.96–2.07 Å
Nb ×2 at 0.6416 0.6369 0.0772; neighbours 6 O at 1.92–1.98 Å
P ×2 at 0.4751 0.0353 0.7453; neighbours 4 O at 1.50–1.54 Å
P ×2 at 0.7491 0.4660 0.7498; neighbours 4 O at 1.50–1.55 Å
P ×2 at 0.0322 0.7488 0.7493; neighbours 4 O at 1.50–1.54 Å
O ×2 at 0.6892 0.9545 0.2857; neighbours 1 P at 1.53 Å, 1 Nb at 1.96 Å
O ×2 at 0.0761 0.7036 0.2656; neighbours 1 P at 1.51 Å, 1 Nb at 2.04 Å
O ×2 at 0.9639 0.0743 0.2627; neighbours 1 P at 1.50 Å, 1 Nb at 2.04 Å
O ×2 at 0.5840 0.7857 0.2160; neighbours 1 P at 1.54 Å, 1 Nb at 1.94 Å
O ×2 at 0.4160 0.5781 0.2251; neighbours 1 P at 1.55 Å, 1 Nb at 1.92 Å
O ×2 at 0.7841 0.4145 0.2279; neighbours 1 P at 1.54 Å, 1 Nb at 1.93 Å
O ×2 at 0.1278 0.3037 0.0831; neighbours 1 P at 1.53 Å, 1 Nb at 1.97 Å
O ×2 at 0.2985 0.5003 0.0752; neighbours 1 P at 1.54 Å, 1 Nb at 1.95 Å
O ×2 at 0.4916 0.1331 0.0854; neighbours 1 P at 1.53 Å, 1 Nb at 1.98 Å
O ×2 at 0.9906 0.2332 0.4191; neighbours 1 P at 1.52 Å, 1 Nb at 1.99 Å
O ×2 at 0.2401 0.3594 0.4116; neighbours 1 P at 1.50 Å, 1 Nb at 2.06 Å
O ×2 at 0.3524 0.9747 0.4179; neighbours 1 P at 1.50 Å, 1 Nb at 2.07 Å
Volume 240.9 Å³ per formula unit, formation energy -2.629 eV/atom
~~~

Copy the lines before this from the one with "0.5000 0.0000" on.

Co ×4 at 0.5000 0.0000 0.7500; neighbours 4 As at 2.33 Å, 4 Co at 2.73 Å, 4 Eu at 3.51 Å
As ×4 at 0.5000 0.5000 0.8607; neighbours 4 Co at 2.33 Å, 4 Eu at 3.18 Å
Volume 87.5 Å³ per formula unit, formation energy -0.729 eV/atom
Same arrangement of atoms: SrRh2As2, KRu2P2, BaIr2P2

Nb2P3O12
Space group P-1 (No. 2), 34 atoms in the conventional cell
Cell: a = 8.676 Å, b = 8.692 Å, c = 8.875 Å, α = 60.86 °, β = 61.38 °, γ = 60.19 °
Nb ×2 at 0.8578 0.8614 0.4224; neighbours 6 O at 1.96–2.07 Å
Nb ×2 at 0.6416 0.6369 0.0772; neighbours 6 O at 1.92–1.98 Å
P ×2 at 0.4751 0.0353 0.7453; neighbours 4 O at 1.50–1.54 Å
P ×2 at 0.7491 0.4660 0.7498; neighbours 4 O at 1.50–1.55 Å
P ×2 at 0.0322 0.7488 0.7493; neighbours 4 O at 1.50–1.54 Å
O ×2 at 0.6892 0.9545 0.2857; neighbours 1 P at 1.53 Å, 1 Nb at 1.96 Å
O ×2 at 0.0761 0.7036 0.2656; neighbours 1 P at 1.51 Å, 1 Nb at 2.04 Å
O ×2 at 0.9639 0.0743 0.2627; neighbours 1 P at 1.50 Å, 1 Nb at 2.04 Å
O ×2 at 0.5840 0.7857 0.2160; neighbours 1 P at 1.54 Å, 1 Nb at 1.94 Å
O ×2 at 0.4160 0.5781 0.2251; neighbours 1 P at 1.55 Å, 1 Nb at 1.92 Å
O ×2 at 0.7841 0.4145 0.2279; neighbours 1 P at 1.54 Å, 1 Nb at 1.93 Å
O ×2 at 0.1278 0.3037 0.0831; neighbours 1 P at 1.53 Å, 1 Nb at 1.97 Å
O ×2 at 0.2985 0.5003 0.0752; neighbours 1 P at 1.54 Å, 1 Nb at 1.95 Å
O ×2 at 0.4916 0.1331 0.0854; neighbours 1 P at 1.53 Å, 1 Nb at 1.98 Å
O ×2 at 0.9906 0.2332 0.4191; neighbours 1 P at 1.52 Å, 1 Nb at 1.99 Å
O ×2 at 0.2401 0.3594 0.4116; neighbours 1 P at 1.50 Å, 1 Nb at 2.06 Å
O ×2 at 0.3524 0.9747 0.4179; neighbours 1 P at 1.50 Å, 1 Nb at 2.07 Å
Volume 240.9 Å³ per formula unit, formation energy -2.629 eV/atom